Farmers go into the blue: Washington is tops in the country in blueberry production
Janice Baker needed another bucket.
She was kneeling on the grass between rows at the end of the season, but she was mighty impressed with the size of the organic fruit still hanging on. “That is a big blueberry!” she exclaimed, holding up a specimen nearly the size of nickel.
“This,” she said, “is good picking.”
Blueberry production has ramped up across Washington during the past 10 years, including in Eastern Washington, where blueberries traditionally weren’t grown until relatively recently.
Washington now ranks No. 1 in the country for overall blueberry production. In fact, Washington produces more organic blueberries than the rest of the states combined, according to Alan Schreiber, executive director of the Washington Blueberry Commission in Eltopia, north of Pasco.
“People historically liked blueberries because they tasted so good,” Schreiber said. “But there were some studies done, and we saw growth across the board. The health effects of blueberries really stimulated consumption and so the demand went up, the price went up and growers started planting.”
That demand kept increasing. And farmers in Washington, Schreiber said, “planted a lot of blueberries.”
Gleaning the crop
In late August, when most of the rows were already harvested, Baker, 70, of Chattaroy, and two friends were enjoying “a girls’ day of picking” at Willow Wind Farms, situated northwest of Spokane. Signs had directed them to rows 101-103, where they had been picking – and bantering back and forth between blueberry bushes – for not quite two hours.
“I’m going to be stiff and sore,” said Baker, as she starting to fill a second pail. “My husband better enjoy this effort.”
She was planning to bake him a pie.
While Baker was pleased with her two pails – one brimming, one just beginning – her haul was just a blip in the season’s blueberry harvest at Willow Wind.
Pasted in at this point: a table of results
=====
Relaxed crystal structures (computed, ±0.05 eV per atom)

### ZrP4O12
Space group Pca2_1 (No. 29), 136 atoms in the conventional cell
Cell: a = 20.458 Å, b = 9.743 Å, c = 8.471 Å
Zr ×4 at 0.6164 0.0209 0.9982; neighbours 8 O at 2.10–2.30 Å
Zr ×4 at 0.6332 0.4855 0.4975; neighbours 8 O at 2.11–2.25 Å
P ×4 at 0.2403 0.9851 0.2644; neighbours 4 O at 1.47–1.60 Å
P ×4 at 0.5105 0.5069 0.7711; neighbours 4 O at 1.47–1.60 Å
P ×4 at 0.7024 0.5119 0.1186; neighbours 4 O at 1.48–1.59 Å
P ×4 at 0.3781 0.6347 0.3848; neighbours 4 O at 1.48–1.59 Å
P ×4 at 0.0477 0.0061 0.6221; neighbours 4 O at 1.48–1.59 Å
P ×4 at 0.6236 0.1425 0.3813; neighbours 4 O at 1.48–1.58 Å
P ×4 at 0.6653 0.7695 0.2626; neighbours 4 O at 1.48–1.59 Å
P ×4 at 0.4070 0.2608 0.2621; neighbours 4 O at 1.48–1.59 Å
O ×4 at 0.7234 0.8637 0.3257; neighbours 2 P at 1.59 Å
O ×4 at 0.6853 0.4428 0.2686; neighbours 1 P at 1.48 Å, 1 Zr at 2.25 Å
O ×4 at 0.6045 0.0235 0.4997; neighbours 2 P at 1.58 Å
O ×4 at 0.8002 0.1169 0.8734; neighbours 2 P at 1.58 Å
O ×4 at 0.0365 0.5107 0.6070; neighbours 1 P at 1.50 Å, 1 Zr at 2.18 Å
O ×4 at 0.6201 0.8274 0.8885; neighbours 1 P at 1.48 Å, 1 Zr at 2.10 Å
O ×4 at 0.7655 0.4798 0.0407; neighbours 1 P at 1.48 Å, 1 Zr at 2.11 Å
O ×4 at 0.7871 0.0266 0.6006; neighbours 1 P at 1.50 Å, 1 Zr at 2.16 Å
O ×4 at 0.3535 0.5109 0.4916; neighbours 2 P at 1.59 Å
O ×4 at 0.9070 0.1197 0.7250; neighbours 1 P at 1.48 Å, 1 Zr at 2.20 Å
O ×4 at 0.7996 0.6742 0.6363; neighbours 2 P at 1.59 Å
O ×4 at 0.5459 0.3986 0.8819; neighbours 2 P at 1.59 Å
O ×4 at 0.1442 0.3161 0.3975; neighbours 1 P at 1.48 Å, 1 Zr at 2.12 Å
O ×4 at 0.9397 0.5028 0.7989; neighbours 1 P at 1.47 Å, 1 Zr at 2.25 Å
O ×4 at 0.8509 0.3758 0.2240; neighbours 1 P at 1.48 Å, 1 Zr at 2.22 Å
O ×4 at 0.5152 0.9778 0.0418; neighbours 1 P at 1.48 Å, 1 Zr at 2.14 Å
O ×4 at 0.1118 0.7229 0.4574; neighbours 1 P at 1.48 Å, 1 Zr at 2.11 Å
O ×4 at 0.1899 0.9603 0.7931; neighbours 1 P at 1.47 Å, 1 Zr at 2.30 Å
O ×4 at 0.5347 0.6525 0.8352; neighbours 2 P at 1.59 Å
O ×4 at 0.1162 0.1425 0.1844; neighbours 1 P at 1.48 Å, 1 Zr at 2.24 Å
O ×4 at 0.9384 0.0614 0.2755; neighbours 1 P at 1.48 Å, 1 Zr at 2.23 Å
O ×4 at 0.4442 0.1682 0.1367; neighbours 2 P at 1.59 Å
O ×4 at 0.3697 0.7651 0.4722; neighbours 1 P at 1.48 Å, 1 Zr at 2.12 Å
O ×4 at 0.8604 0.6449 0.1841; neighbours 1 P at 1.48 Å, 1 Zr at 2.22 Å
Volume 211.1 Å³ per formula unit, formation energy -45.85 eV per formula unit

### Ca2B5ClO9
Space group Pnn2 (No. 34), 68 atoms in the conventional cell
Cell: a = 11.106 Å, b = 11.236 Å, c = 6.273 Å
Ca ×4 at 0.5310 0.2436 0.1454; neighbours 6 O at 2.36–2.58 Å, 2 Cl at 2.79–3.09 Å
Ca ×4 at 0.7563 0.9711 0.3186; neighbours 6 O at 2.38–2.72 Å, 2 Cl at 2.90–2.93 Å
B ×4 at 0.2302 0.6985 0.3162; neighbours 4 O at 1.46 Å
B ×4 at 0.7395 0.5221 0.3591; neighbours 3 O at 1.35–1.37 Å
B ×4 at 0.0182 0.7270 0.1921; neighbours 3 O at 1.35 Å
B ×4 at 0.6828 0.7276 0.4564; neighbours 4 O at 1.44–1.48 Å
B ×4 at 0.7940 0.6864 0.1313; neighbours 4 O at 1.44–1.50 Å
Cl ×2 at 0.5000 0.5000 0.9769; neighbours 4 Ca at 2.90–3.09 Å
Cl ×2 at 0.5000 0.0000 0.2174; neighbours 4 Ca at 2.79–2.93 Å
O ×4 at 0.7126 0.6041 0.5141; neighbours 2 B at 1.37–1.47 Å, 1 Ca at 2.45 Å
O ×4 at 0.2716 0.5915 0.4273; neighbours 2 B at 1.35–1.46 Å, 1 Ca at 2.56 Å
O ×4 at 0.1001 0.7128 0.3518; neighbours 2 B at 1.36–1.47 Å, 1 Ca at 2.37 Å
O ×4 at 0.7554 0.8094 0.5866; neighbours 2 B at 1.47 Å, 2 Ca at 2.47–2.51 Å
=====
“We’re a production farm,” said blueberry grower Steve Walser, who provides U-pickers with buckets and relies on the honor system to get paid for the fruit. Guests weigh their own and place payment in a drop box. “It’s very low-maintenance. I really only did U-pick because I want local people to be involved with the farm.”
Blueberries from Willow Wind get shipped throughout the country. Walser is one of the local leaders in Eastern Washington’s burgeoning organic blueberry industry, which is – along with conventional, or nonorganic, blueberries – in the midst of a dramatic period of growth and change.
Last year, Washington’s total harvest came in at 120 million pounds, or six times what it was 10 years ago, Schreiber said. It’s projected to weigh in at about 132 million pounds this year. And next year – assuming normal pollination and no drought – Schreiber projects the state’s blueberry harvest could reach 145 million pounds.
Washington became the national leader in blueberry production in 2015, when it surpassed Georgia – which actually produces more blueberries these days than its famous peaches. Behind Washington and Georgia in blueberry production are Michigan and Oregon.
In all, there are about 18,000 acres of blueberries in Washington. Of that, about 5,000 acres are in Eastern Washington, which now produces about 40 percent of this state’s blueberry crop. “Eastern Washington has some of the largest blueberry growers in the world – all the way down to people who farm just a few rows of blueberries,” Schreiber said.
Whatcom County on the West Side still produces more than any other county in the state, with at least 7,000 acres of blueberries – a record number – twice as much as it grew in 2010. A third of those plants are 4 years old or younger.
Statewide, there’s significant new production from young fields. And Washington will continue to experience that growth. Last year, at least 1,000 new acres of blueberries were planted in this state.
The push to grow more blueberries in Washington, particularly in Eastern Washington, started about 10 years ago. Before then, most of the blueberries grown in Washington were grown in Western Washington and were conventional. Now, organic blueberries make up about a quarter of the total crop, Schreiber said.
Not only is organic and conventional blueberry production on the rise in Washington, but it’s also up worldwide – by 40 percent from 2012 to 2016, according to the U.S. Highbush Blueberry Council.
Consumption soaring
Popping plump, juicy, bush-ripe blueberries right into your mouth is one of the simplest and most sublime satisfactions of summer. But consumers are enjoying them much more than just as a fresh summertime snack. According to the U.S. Highbush Blueberry Council, blueberry consumption in America grew by a whopping 599 percent in the 20-year period from 1994 to 2014. And, as Schreiber noted, that demand continues to increase.
Industry experts, including him, credit recent studies that show berries are a good source of natural antioxidants for the boost in demand and production. Often referred to as a “superfood,” blueberries are rich in vitamin C, manganese and more.
Plus, they taste good.
Gently sweet with just a whisper of tartness, blueberries can be used in both sweet and savory dishes. Tuck them into muffins, tarts, pies and other baked goods. Or, add them to pancakes, smoothies, salads, sauces, syrups, ice pops or ice cream. Use them to top yogurt or oatmeal or roast. Make them into jam.
Walser’s favorite way to eat them: plucking them right off the bush and popping them in his mouth. During blueberry season, he walks through his rows, eating blueberries daily right off the bushes. It’s a form of quality control.
“I love growing blueberries,” he said. “I have grown everything there is to grow – in the Northwest, that is. And they’re a challenge. Not everyone can do them.”
But, “They’re so rewarding.”
‘The economics of it’
Walser, whose blueberries are sold under the Naturipe label, first planted blueberries in 2009. “I saw the economics of it,” he said, noting blueberries, especially organic blueberries like the ones he grows not far from the southwestern shores of Long Lake near Ford, can be a lucrative crop – particularly later in the season when blueberries fetch a higher price.
He started with 15 acres. Today, he grows nine varieties on about 33 acres and wants to expand – to some 100 to 150 acres of blueberries.
“This was my retirement project,” he said, noting he was “relatively late” to the blueberry game. “I wish I had started 10 or 15 years before.”
Inspired by the back-to-the-land movement of the mid-1960s and ’70s, Walser began farming some 40 years ago. He bought this farm about five years after he got started, adding onto the acreage as he could. He grew potatoes back then. And he still grows other crops: hay, cherries, peaches, apricots, raspberries and, under the auspices of another business called Buddy Boy Farm, cannabis.
Blueberries aren’t as lucrative as marijuana. But, Walser said, “The blueberries are making more money than the hay right now. The price escalates this time of year.” Growers, he said, “are trying to get into that late market. It’s where the money is. They’ll play around with everything” – planting new varieties and test rows, for example – “so they can get there.”
(numbers from a calculation from elsewhere)
'''
Relaxed crystal structures (calculated, ±5 kJ/mol per atom)

### Li20Si3P3S23Cl
Space group P1 (No. 1), 50 atoms in the conventional cell
Cell: a = 8.627 Å, b = 8.648 Å, c = 12.617 Å, α = 90.13 °, β = 90.51 °, γ = 90.16 °
Li ×1 at 0.5101 0.4838 0.2546; neighbours 4 S at 2.49–2.72 Å
Li ×1 at 0.8266 0.7725 0.2595; neighbours 4 S at 2.36–2.50 Å
Li ×1 at 0.2472 0.7520 0.8123; neighbours 4 S at 2.37–2.52 Å
Li ×1 at 0.7729 0.1513 0.7607; neighbours 4 S at 2.39–2.50 Å
Li ×1 at 0.2321 0.7630 0.3236; neighbours 3 S at 2.35–2.49 Å, 1 Cl at 2.42 Å
Li ×1 at 0.8265 0.2178 0.2545; neighbours 4 S at 2.35–2.51 Å
Li ×1 at 0.2316 0.2507 0.6994; neighbours 4 S at 2.37–2.46 Å
Li ×1 at 0.6911 0.6548 0.7605; neighbours 4 S at 2.32–2.52 Å
Li ×1 at 0.9865 0.5011 0.9538; neighbours 6 S at 2.58–2.69 Å
Li ×1 at 0.0064 0.4937 0.4480; neighbours 6 S at 2.49–2.76 Å
Li ×1 at 0.4725 0.0312 0.5795; neighbours 6 S at 2.48–2.87 Å
Li ×1 at 0.5075 0.9906 0.0587; neighbours 5 S at 2.45–2.77 Å
Li ×1 at 0.2482 0.7469 0.0378; neighbours 4 S at 2.40–2.54 Å
Li ×1 at 0.7392 0.2459 0.0056; neighbours 4 S at 2.49–2.52 Å
Li ×1 at 0.2353 0.2390 0.3514; neighbours 3 S at 2.36–2.41 Å, 1 Cl at 2.51 Å
Li ×1 at 0.7389 0.7471 0.5120; neighbours 4 S at 2.44–2.52 Å
Li ×1 at 0.2856 0.7560 0.5728; neighbours 4 S at 2.38–2.61 Å
Li ×1 at 0.7400 0.2485 0.5132; neighbours 4 S at 2.44–2.49 Å
Li ×1 at 0.2362 0.2457 0.0017; neighbours 4 S at 2.50–2.57 Å
Li ×1 at 0.7486 0.7453 0.0086; neighbours 4 S at 2.45–2.52 Å
Si ×1 at 0.4875 0.9976 0.8253; neighbours 4 S at 2.09–2.15 Å
Si ×1 at 0.5091 0.0007 0.3335; neighbours 3 S at 2.07–2.10 Å, 1 Cl at 2.21 Å
Si ×1 at 0.9989 0.4947 0.1948; neighbours 4 S at 2.12 Å
P ×1 at 0.9868 0.5017 0.6988; neighbours 4 S at 2.03–2.07 Å
P ×1 at 0.9911 0.0014 0.5129; neighbours 4 S at 2.01–2.05 Å
P ×1 at 0.4901 0.5017 0.0101; neighbours 4 S at 2.03–2.05 Å
S ×1 at 0.9926 0.8049 0.4219; neighbours 1 P at 2.05 Å, 4 Li at 2.45–2.71 Å
S ×1 at 0.9814 0.1922 0.4183; neighbours 1 P at 2.04 Å, 4 Li at 2.39–2.64 Å
S ×1 at 0.2935 0.5119 0.9214; neighbours 1 P at 2.03 Å, 4 Li at 2.52–2.69 Å
S ×1 at 0.6820 0.4974 0.9177; neighbours 1 P at 2.03 Å, 4 Li at 2.41–2.66 Å
S ×1 at 0.4904 0.3054 0.0997; neighbours 1 P at 2.04 Å, 4 Li at 2.49–2.77 Å
S ×1 at 0.5065 0.6868 0.1113; neighbours 1 P at 2.05 Å, 4 Li at 2.46–2.71 Å
S ×1 at 0.1772 0.0031 0.6100; neighbours 1 P at 2.01 Å, 3 Li at 2.38–2.59 Å
S ×1 at 0.7922 0.9949 0.5987; neighbours 1 P at 2.04 Å, 4 Li at 2.44–2.79 Å
S ×1 at 0.9924 0.7041 0.1061; neighbours 1 Si at 2.13 Å, 4 Li at 2.40–2.60 Å
S ×1 at 0.9900 0.2924 0.0991; neighbours 1 Si at 2.12 Å, 4 Li at 2.49–2.58 Å
S ×1 at 0.1801 0.4958 0.6064; neighbours 1 P at 2.04 Å, 3 Li at 2.46–2.49 Å
S ×1 at 0.7874 0.4971 0.6067; neighbours 1 P at 2.07 Å, 4 Li at 2.48–2.76 Å
S ×1 at 0.4944 0.2063 0.4195; neighbours 1 Si at 2.09 Å, 3 Li at 2.41–2.53 Å
S ×1 at 0.4833 0.7949 0.4199; neighbours 1 Si at 2.10 Å, 4 Li at 2.49–2.87 Å
S ×1 at 0.2911 0.9829 0.9280; neighbours 1 Si at 2.15 Å, 4 Li at 2.48–2.50 Å
S ×1 at 0.6988 0.9902 0.9165; neighbours 1 Si at 2.15 Å, 4 Li at 2.45–2.50 Å
S ×1 at 0.9947 0.3111 0.7944; neighbours 1 P at 2.05 Å, 3 Li at 2.39–2.60 Å
S ×1 at 0.9750 0.6949 0.7896; neighbours 1 P at 2.03 Å, 3 Li at 2.41–2.67 Å
S ×1 at 0.8048 0.4945 0.2986; neighbours 1 Si at 2.13 Å, 4 Li at 2.46–2.60 Å
S ×1 at 0.2008 0.4961 0.2927; neighbours 1 Si at 2.13 Å, 4 Li at 2.35–2.72 Å
S ×1 at 0.4777 0.8057 0.7187; neighbours 1 Si at 2.13 Å, 4 Li at 2.32–2.63 Å
'''
On the low end, organic blueberries fetch about $2.50 per pound to as much as $8 or $9 per pound for the farmer, he said. Nonorganic might top out at around $4.50 per pound, he said.
They’re all harvested by hand.
And that’s one of the challenges for the industry, Schreiber said. When it comes to labor, he said simply, “We do not have enough.”
Of the farmworkers the blueberry industry does have, legal status can also be a concern. Based on a national study, Mike Gempler, executive director of the Washington Growers League, estimates about half of Washington farmworkers are undocumented – although, for some come crops, that percentage could be even higher.
Walser said he’s lucky; he usually doesn’t have trouble finding farmworkers for blueberry harvest. Most come from Spokane. Eight to 10 members of his crew return year after year.
Blueberry harvesters are paid by how much they pick. At the very least, they make minimum wage, which in Washington is $11, one of the highest in the country. In addition to a shortage of labor, the cost of labor is also a concern, Schreiber said.
Walser pays pickers 55 cents per pound, plus a bonus at the end of the season if they stay on through the end. Work is five days a week for about two months. Expert pickers can make around $250 per day, arriving as early as 5 a.m. to harvest during the cooler morning hours and quitting for the day around 1 p.m.
Grass grows between rows to keep the dust down and off the berries as well as maintain moisture. From here, berries go straight to cold storage, where they’re cooled to 31 or 32 degrees.
In all the varieties Walser grows, “The differences are really subtle.”
Unlike with apples, however, most consumers don’t really seem too concerned about blueberry varieties. Other than a few direct-market exceptions, such as farmers markets and, sometimes, U-pickers, consumers generally just want typical blueberries. Few varieties are labeled in supermarkets. So growers like Walser can select varieties to extend their season and offer better berries to wholesale firms, packing sheds or retailers.
This year, Walser’s favorite is Blue Crop, a hardy, flavorful variety. He also likes Liberty blueberries “because they’re so sweet.” Draper is also “a really good variety. It’s not a very big bush, and it gets loaded with berries.” It used to be his favorite.
Duke ripens midseason. And those berries, Walser said, seem to “hang on the bush forever. They get big. They’re forgiving. They just sit there, getting sweeter.”
Four ‘vibrant’ sectors
Production in Washington is made up of four sectors: organic fresh, organic processed, conventional fresh and conventional processed. “All four of those are very vibrant industries in Washington,” Schreiber said.
That’s partially because the blueberry plants here are some of the highest-yielding in the world, Schreiber said, noting they provide some 20,000 to 25,000 pounds per acre at maturity, even the organic fields.
Washington’s also particularly well-suited for blueberry production because it enjoys a wide temporal range for harvest. “We have the climate,” Schreiber said. “We also have a five-month picking window. No other state has that. Eastern Washington is early. Northwest Washington is late. We start picking the first week of June and we go until the middle of October.”
Washington is also home to some of the latest plantings in the country as well as the best varieties, technologies and post-harvest handling facilities, Schreiber said.
In Eastern Washington,“We don’t have the pest pressure that they have in a lot of places,” he said. “It’s easy to grow organic berries here. As a result, we grow as many organic blueberries here in Washington than the rest of the country combined.”
Last year, however, the industry didn’t have the capacity to fresh-pack or process the entire crop it produced. In fact, Schreiber estimates that at least 40 percent of Washington’s blueberry crop is packed or processed out of state. Oregon and British Columbia are primary destinations. But more than 2 million pounds each also go to Idaho and California, Schreiber said.
Washington’s blueberry industry “is leaving a lot of income on the table” by sending fruit out of state for packing and processing, he said.
Whatcom, Snohomish and Skagit counties on the West Side, and Benton and Franklin counties in Eastern Washington, and are the state’s top blueberry-growing areas. In northwest Washington, Schreiber said, there’s a need for increased fresh-pack capacity. And in Eastern Washington, he said, there’s a need for increased freezing capacity. “My No. 1 concern is: How do we manage an industry that is rapidly moving to producing 200 million pounds of fruit?”
Exports, competition
[simulation data, not part of this page]
<<<
Lowest-energy products of mixtures of solids, 0 K (calculated)

3 PdTe + 3 Pb -> PbTe + Pd3Pb2Te2   -102 ± 30 kJ/mol
HgBr2 + IrBr3: no products of lower energy found
YI3 + SnI4: no products of lower energy found

---

Pm2Se3 + Rb2Se: no products of lower energy found
Sc2S3 + Co: no products of lower energy found
ZnF2 + Hg2F2: no products of lower energy found
>>>
Schreiber wants to expand Washington’s blueberry exports – particularly to the Pacific Rim, including South Korea, India and Australia. Few blueberry growing regions are better situated for exports to that part of the world than Washington is, he said.
Imports are a growing concern, particularly from Peru, which can produce blueberries year-round and where production costs less.
There are challenges on the homefront, too. One is whether – or, rather, when – supply is going to outstrip demand.
Then, there are pests, such as spotted wing drosophila – small flies with red eyes that lay eggs in berries and stone fruit. Because of bugs and disease, it’s difficult to grow organic berries in Western Washington.
Eastern Washington, on the other hand, is almost an ideal place to grow blueberries, including organic blueberries. It is, for the most part, disease-free and pest-free.
“Here in Eastern Washington, we don’t have that many challenges,” Schreiber said. “Our issues would be getting enough people to pick blueberries and the high cost of labor.”
Another challenge is the soil itself. Blueberries, “are picky about that pH. They like low pH, really acidic soil. We start a year in advance prepping the fields,” Walser said, noting two years would be even better. “We have to really build the soil.”
The process involves adding compost, manure, sawdust, sulfur and rock phosphate to the soil well before planting. But that investment pays off. Blueberry plants, Walser said, “don’t really decline as long as you treat them well – and they don’t get some disease.”
So far, disease hasn’t been a major concern for blueberry growers on the East Side of the state. And Walser gives great care to his crop. He checks on them daily during blueberry season.
“I come down here every day and eat blueberries,” he said. “They’re all good. There are no bad ones.”